+++
Relaxed crystal structures (computed, ±0.05 eV/atom)

### Na3V3H6O7
Space group P1 (No. 1), 19 atoms in the conventional cell
Cell: a = 5.086 Å, b = 5.925 Å, c = 7.346 Å, α = 97.27 °, β = 98.79 °, γ = 102.74 °
Na ×1 at 0.2599 0.0319 0.6159; neighbours 5 O at 2.41–2.71 Å
Na ×1 at 0.6019 0.5896 0.1978; neighbours 5 O at 2.24–2.68 Å
Na ×1 at 0.8599 0.4506 0.8013; neighbours 7 O at 2.33–2.87 Å
V ×1 at 0.0128 0.2688 0.1988; neighbours 3 O at 1.80–2.06 Å, 2 V at 2.44–2.71 Å
V ×1 at 0.1566 0.8747 0.0667; neighbours 3 O at 1.82–1.98 Å, 2 V at 2.45–2.71 Å
V ×1 at 0.7409 0.9830 0.9304; neighbours 3 O at 1.96–2.02 Å, 2 V at 2.44 Å
H ×1 at 0.2118 0.4309 0.5282; neighbours 1 O at 0.97 Å
H ×1 at 0.8038 0.5064 0.4975; neighbours 1 O at 0.99 Å
H ×1 at 0.3041 0.3051 0.9326; neighbours 1 O at 0.98 Å
H ×1 at 0.8337 0.1261 0.5917; neighbours 1 O at 0.98 Å
H ×1 at 0.7009 0.7380 0.5685; neighbours 1 O at 0.99 Å
H ×1 at 0.3737 0.5442 0.8532; neighbours 1 O at 0.99 Å
O ×1 at 0.1000 0.5577 0.1370; neighbours 2 V at 1.80–1.98 Å, 3 Na at 2.48–2.68 Å
O ×1 at 0.3463 0.8285 0.8808; neighbours 2 V at 1.82–1.97 Å, 2 Na at 2.45–2.87 Å
O ×1 at 0.7427 0.0257 0.6708; neighbours 1 H at 0.98 Å, 1 V at 1.96 Å, 3 Na at 2.44–2.71 Å
O ×1 at 0.8735 0.9412 0.1949; neighbours 3 V at 1.91–2.02 Å, 1 Na at 2.24 Å
O ×1 at 0.0279 0.3335 0.4825; neighbours 1 H at 0.97 Å, 1 V at 2.06 Å, 2 Na at 2.56–2.68 Å
O ×1 at 0.6433 0.5692 0.5160; neighbours 2 H at 0.99 Å, 2 Na at 2.34–2.47 Å
O ×1 at 0.4064 0.3846 0.8457; neighbours 2 H at 0.98 Å, 4 Na at 2.33–2.87 Å
Volume 210.4 Å³ per formula unit, formation energy -1.304 eV/atom

---

### Na2WH4O6
Space group Pbca (No. 61), 104 atoms in the conventional cell
Cell: a = 8.427 Å, b = 10.508 Å, c = 13.726 Å
Na ×8 at 0.3446 0.4957 0.9138; neighbours 6 O at 2.37–2.44 Å
Na ×8 at 0.7397 0.5488 0.8522; neighbours 5 O at 2.30–2.37 Å
H ×8 at 0.5574 0.3262 0.8324; neighbours 1 O at 0.98 Å
H ×8 at 0.5604 0.3920 0.7317; neighbours 1 O at 0.98 Å
H ×8 at 0.1207 0.6461 0.8270; neighbours 1 O at 0.98 Å
H ×8 at 0.2774 0.7191 0.8222; neighbours 1 O at 0.97 Å
W ×8 at 0.5133 0.8018 0.9774; neighbours 4 O at 1.77–1.79 Å
O ×8 at 0.4468 0.8230 0.1000; neighbours 1 W at 1.79 Å, 1 Na at 2.30 Å
O ×8 at 0.5570 0.6381 0.9587; neighbours 1 W at 1.78 Å, 3 Na at 2.32–2.41 Å
O ×8 at 0.6875 0.8931 0.9630; neighbours 1 W at 1.77 Å, 2 Na at 2.32–2.44 Å
O ×8 at 0.3685 0.8513 0.8897; neighbours 1 W at 1.79 Å, 1 Na at 2.37 Å
O ×8 at 0.5378 0.4077 0.8003; neighbours 2 H at 0.98 Å, 2 Na at 2.37–2.44 Å
O ×8 at 0.2273 0.6409 0.7995; neighbours 2 H at 0.97 Å, 2 Na at 2.30–2.40 Å
Volume 151.9 Å³ per formula unit, formation energy -1.758 eV/atom


Relaxed crystal structures (±5 kJ/mol per atom)

### Na2WH8O12
Space group P2_1/c (No. 14), 92 atoms in the conventional cell
Cell: a = 8.985 Å, b = 8.549 Å, c = 12.334 Å, β = 93.88 °
Na ×4 at 0.1632 0.1881 0.7177
Na ×4 at 0.3120 0.3451 0.4832
H ×4 at 0.4129 0.0809 0.6079
H ×4 at 0.2731 0.0130 0.5412
H ×4 at 0.4835 0.2205 0.8005
H ×4 at 0.3867 0.3649 0.8225
H ×4 at 0.0929 0.4086 0.8727
H ×4 at 0.0014 0.2876 0.9277
H ×4 at 0.0625 0.4586 0.6159
H ×4 at 0.2164 0.5193 0.6648
W ×4 at 0.2655 0.7702 0.8733
O ×4 at 0.1661 0.9210 0.7759
O ×4 at 0.1418 0.9558 0.8927
O ×4 at 0.3335 0.6629 0.7444
O ×4 at 0.3826 0.5785 0.8466
O ×4 at 0.4483 0.8916 0.8852
O ×4 at 0.4011 0.8344 0.9932
O ×4 at 0.9127 0.1321 0.6314
O ×4 at 0.8440 0.1577 0.5192
O ×4 at 0.3128 0.1051 0.5785
O ×4 at 0.3838 0.2519 0.8171
O ×4 at 0.0887 0.2969 0.8862
O ×4 at 0.1675 0.4321 0.6267
+++

Copy the lines before this from the one with "0.8337 0.1261" on.

H ×1 at 0.8337 0.1261 0.5917; neighbours 1 O at 0.98 Å
H ×1 at 0.7009 0.7380 0.5685; neighbours 1 O at 0.99 Å
H ×1 at 0.3737 0.5442 0.8532; neighbours 1 O at 0.99 Å
O ×1 at 0.1000 0.5577 0.1370; neighbours 2 V at 1.80–1.98 Å, 3 Na at 2.48–2.68 Å
O ×1 at 0.3463 0.8285 0.8808; neighbours 2 V at 1.82–1.97 Å, 2 Na at 2.45–2.87 Å
O ×1 at 0.7427 0.0257 0.6708; neighbours 1 H at 0.98 Å, 1 V at 1.96 Å, 3 Na at 2.44–2.71 Å
O ×1 at 0.8735 0.9412 0.1949; neighbours 3 V at 1.91–2.02 Å, 1 Na at 2.24 Å
O ×1 at 0.0279 0.3335 0.4825; neighbours 1 H at 0.97 Å, 1 V at 2.06 Å, 2 Na at 2.56–2.68 Å
O ×1 at 0.6433 0.5692 0.5160; neighbours 2 H at 0.99 Å, 2 Na at 2.34–2.47 Å
O ×1 at 0.4064 0.3846 0.8457; neighbours 2 H at 0.98 Å, 4 Na at 2.33–2.87 Å
Volume 210.4 Å³ per formula unit, formation energy -1.304 eV/atom

---

### Na2WH4O6
Space group Pbca (No. 61), 104 atoms in the conventional cell
Cell: a = 8.427 Å, b = 10.508 Å, c = 13.726 Å
Na ×8 at 0.3446 0.4957 0.9138; neighbours 6 O at 2.37–2.44 Å
Na ×8 at 0.7397 0.5488 0.8522; neighbours 5 O at 2.30–2.37 Å
H ×8 at 0.5574 0.3262 0.8324; neighbours 1 O at 0.98 Å
H ×8 at 0.5604 0.3920 0.7317; neighbours 1 O at 0.98 Å
H ×8 at 0.1207 0.6461 0.8270; neighbours 1 O at 0.98 Å
H ×8 at 0.2774 0.7191 0.8222; neighbours 1 O at 0.97 Å
W ×8 at 0.5133 0.8018 0.9774; neighbours 4 O at 1.77–1.79 Å
O ×8 at 0.4468 0.8230 0.1000; neighbours 1 W at 1.79 Å, 1 Na at 2.30 Å
O ×8 at 0.5570 0.6381 0.9587; neighbours 1 W at 1.78 Å, 3 Na at 2.32–2.41 Å
O ×8 at 0.6875 0.8931 0.9630; neighbours 1 W at 1.77 Å, 2 Na at 2.32–2.44 Å
O ×8 at 0.3685 0.8513 0.8897; neighbours 1 W at 1.79 Å, 1 Na at 2.37 Å
O ×8 at 0.5378 0.4077 0.8003; neighbours 2 H at 0.98 Å, 2 Na at 2.37–2.44 Å
O ×8 at 0.2273 0.6409 0.7995; neighbours 2 H at 0.97 Å, 2 Na at 2.30–2.40 Å
Volume 151.9 Å³ per formula unit, formation energy -1.758 eV/atom


Relaxed crystal structures (±5 kJ/mol per atom)

### Na2WH8O12
Space group P2_1/c (No. 14), 92 atoms in the conventional cell
Cell: a = 8.985 Å, b = 8.549 Å, c = 12.334 Å, β = 93.88 °
Na ×4 at 0.1632 0.1881 0.7177
Na ×4 at 0.3120 0.3451 0.4832
H ×4 at 0.4129 0.0809 0.6079
H ×4 at 0.2731 0.0130 0.5412
H ×4 at 0.4835 0.2205 0.8005
H ×4 at 0.3867 0.3649 0.8225
H ×4 at 0.0929 0.4086 0.8727
H ×4 at 0.0014 0.2876 0.9277
H ×4 at 0.0625 0.4586 0.6159
H ×4 at 0.2164 0.5193 0.6648
W ×4 at 0.2655 0.7702 0.8733
O ×4 at 0.1661 0.9210 0.7759
O ×4 at 0.1418 0.9558 0.8927
O ×4 at 0.3335 0.6629 0.7444
O ×4 at 0.3826 0.5785 0.8466
O ×4 at 0.4483 0.8916 0.8852
O ×4 at 0.4011 0.8344 0.9932
O ×4 at 0.9127 0.1321 0.6314
O ×4 at 0.8440 0.1577 0.5192
O ×4 at 0.3128 0.1051 0.5785
O ×4 at 0.3838 0.2519 0.8171
O ×4 at 0.0887 0.2969 0.8862
O ×4 at 0.1675 0.4321 0.6267